== Exercise ==
Write out the line further on that has "0.2739 0.7500".

== Given ==
/*
## Crystal structures (calculated, ±0.05 eV/atom)

### ScZrFe4
Space group F-43m (No. 216), 24 atoms in the conventional cell
Cell: a = 7.034 Å
Zr ×4 at 0.2500 0.7500 0.2500
Sc ×4 at 0.0000 0.0000 0.5000
Fe ×16 at 0.3747 0.8747 0.6253
Volume 87.0 Å³ per formula unit, formation energy −0.261 eV/atom
Same arrangement of atoms: HoCu4Ag, LaEuAl4, LaGdAl4, PrHoAl4

### FeSe
Space group Pm-3m (No. 221), 2 atoms in the conventional cell
Cell: a = 3.118 Å
Fe ×1 at 0.0000 0.0000 0.0000
Se ×1 at 0.5000 0.5000 0.5000
Volume 30.3 Å³ per formula unit, formation energy 0.092 eV/atom
Same arrangement of atoms: AgI, RbF, NpN, AgN

### Fe7Se3
Space group P2_1/m (No. 11), 40 atoms in the conventional cell
Cell: a = 6.021 Å, b = 7.901 Å, c = 12.451 Å, β = 98.09 °
Fe ×4 at 0.0838 0.5106 0.6926
Fe ×4 at 0.8247 0.5894 0.5144
Fe ×2 at 0.2022 0.7500 0.8266
Fe ×4 at 0.3224 0.9103 0.9992
Fe ×4 at 0.5235 0.4810 0.1898
Fe ×2 at 0.6490 0.7500 0.3279
Fe ×2 at 0.3602 0.2500 0.0814
Fe ×2 at 0.2739 0.7500 0.1901
Fe ×2 at 0.2025 0.2500 0.2970
Fe ×2 at 0.8254 0.2500 0.4108
Se ×2 at 0.9122 0.2500 0.6172
Se ×2 at 0.3435 0.2500 0.8804
Se ×4 at 0.5200 0.4654 0.3801
Se ×4 at 0.9108 0.5284 0.8648
Volume 146.6 Å³ per formula unit, formation energy 0.028 eV/atom

### FeSe
Space group P4/nmm (No. 129), 4 atoms in the conventional cell, origin choice 2
Cell: a = 3.803 Å, c = 5.542 Å
Fe ×2 at 0.7500 0.2500 0.0000
Se ×2 at 0.7500 0.7500 0.2678
Volume 40.1 Å³ per formula unit, formation energy −0.294 eV/atom
Same arrangement of atoms: CuI, CuBr, CuSe, AgI


# Crystal structure (computed, from a machine-learned potential, ±0.04 eV/atom)

### Sr4U2O9
Space group P2_1/c (No. 14), 60 atoms in the conventional cell
Cell: a = 8.533 Å, b = 6.183 Å, c = 19.843 Å, β = 115.03 °
Sr ×4 at 0.1640 0.4991 0.6686; neighbours 6 O at 2.42–2.46 Å
Sr ×4 at 0.5911 0.0491 0.3342; neighbours 8 O at 2.47–3.18 Å
Sr ×4 at 0.2454 0.0497 0.0063; neighbours 8 O at 2.44–3.17 Å
Sr ×4 at 0.9325 0.0534 0.6733; neighbours 8 O at 2.46–3.27 Å
U ×2 at 0.0000 0.0000 0.5000; neighbours 6 O at 2.08–2.32 Å
U ×4 at 0.6652 0.9956 0.1627; neighbours 6 O at 2.07–2.33 Å
U ×2 at 0.5000 0.5000 0.0000; neighbours 6 O at 2.17 Å
O ×4 at 0.1477 0.1699 0.5966; neighbours 1 U at 2.08 Å, 4 Sr at 2.46–2.93 Å
O ×4 at 0.8089 0.1815 0.2568; neighbours 1 U at 2.09 Å, 4 Sr at 2.42–2.98 Å
O ×4 at 0.4984 0.2102 0.9368; neighbours 2 U at 2.18–2.26 Å, 3 Sr at 2.56–3.17 Å
O ×4 at 0.8503 0.4442 0.6235; neighbours 1 U at 2.07 Å, 3 Sr at 2.44–2.59 Å
O ×4 at 0.5273 0.4468 0.2998; neighbours 1 U at 2.09 Å, 3 Sr at 2.46–2.55 Å
O ×4 at 0.2234 0.4582 0.9638; neighbours 2 U at 2.17–2.32 Å, 2 Sr at 2.54–2.64 Å
O ×4 at 0.1041 0.7129 0.5561; neighbours 1 U at 2.08 Å, 4 Sr at 2.46–2.98 Å
O ×4 at 0.7957 0.7179 0.2221; neighbours 1 U at 2.11 Å, 4 Sr at 2.45–3.18 Å
O ×4 at 0.4741 0.7008 0.9057; neighbours 2 U at 2.18–2.33 Å, 3 Sr at 2.57–3.27 Å
Volume 237.2 Å³ per formula unit, formation energy -3.473 eV/atom
*/

== Solution ==
Fe ×2 at 0.2739 0.7500 0.1901